Wednesday 3 May 2017


Well, Monday's post was so very nice and sex-positive, wasn't it? But to be fair, I've gotta give some equal time to those with opposing sensibilities . . . so c'mon fellow sinners, let's repent the many, many bad-but-so-gosh-darn-pleasurable things we've all done over the years!

Well, there's any number of things this could refer to, isn't there? Hmmm. Oh sorry, just drifted off for a moment there, lost in fond reminiscences.

But now, here's a word of warning that, without a doubt, is pertinent and timely for guys 'n gals everywhere -- not for me, of course, but for many of you, I'm sure.

And yes, guys, this means either your own or somebody else's, so smarten up!

This next warning must be of ancient World War II vintage. It appears to be aimed solely at women --

But what I want to know is -- why does Hitler look like a member of the classic Archie comics gang? Ewwwww.

Sometimes sexual taboos differ from country to country. Here's a couple from the USA --

And now for a uniquely Canadian sin --

[Canadians will "get" this gag right away, but a long-winded explanation is necessary for all you furriners. To keep Canadian culture from being overwhelmed and sidelined by the massive presence and influence of American culture in our country, we have a government agency called the Canadian Radio-television and Telecommunications Commission (CRTC) which regulates what percentage of cultural content on our airwaves must be Canadian in origin. Proving compliance by showing that something is demonstrably "Canadian" can sometimes be difficult.]

And finally -- "No sex, please, we're British!"

Ooooo yeah, baby, yeah, I love a nice slow pour!


Anonymous said...

This post was hilarious. But I think it had the opposite effect, it makes me want to hold so much dick I'm using my feet. Also, "furriners" sounds like an off-shoot fetish of furries, like someone who is into people dressed as mascots that are specifically from Belarus.

anne marie in philly said...

I never understand WTF is so wrong with self-love. the religious freaks don't want you fooling around before marriage, so you would think that self-love would be a good choice. SMH

how do you make something "canadian" - add more hockey, more labatt's, more tim horton's?

Jeanne said...

Hilarious! Especially the billboard. I have actually seen something similar, on more than one occasion, in the South!

Bob said...

That is some Erotic Tea!

DEZMOND said...

but isn't one already in heaven when one's hands are full of....

Leanna said...

Bondage and Sado Masochism on the New York subway. Hmmmmm, I'm in!!

Marie Smith said...

Lol. Gotta love the CRTC, eh?

Mistress Maddie said...

Hell, how long do we have to list our sin of sex here?!?!?!? I did pretty well too, till the tea. Then I fell off the wagon.

jaz@octoberfarm said...

i'm gladly climbing down the ladder into hell with my hands full of penis.

MrsDuncanMahogany said...

Pfhahahah the ladder one!!! Too funny!!

Theresa Y said...

I used to read Archie comics. That poster is really creepy! Love the teacup. That pour is niiceee and slowwww:-)

LL Cool Joe said...

Oh is wanking wrong too?

Debra She Who Seeks said...

@ LL Cool Joe -- Of course it is! Keep those hands ABOVE the covers!

Susan said...

Who needs a neti pot when I can read your posts whilst drinking my morning porn.

Martha said...


Rain said...

Hitler looks like Reggie lol...That one really made me laugh. We watch a lot of movies from the 40's and some of the attitudes towards sex and women are definite eye rollers! There was one we watched where a man cheated on his wife and his big feel-sorry-for-myself- excuse was "I WAS SEDUCED!"...Alex and I laughed our heads off at that one, he said "can I use that one?"...funny post Debra!

Miss Val's Creations said...

So fun. You would think my husband and I are British considering the amount of tea porn in our house. I got a kick out of Hitler looking like an Archie comics character. The original artist was from my city and the Riverdale high school is based on the old high school here (since converted into our City Hall.

Anonymous said...

Handful of Penis, Sergio Leone's lesser known sequel to Fistful of Dollars.

Dr. Theda said...

A "fun" post, dear Lady Debra... not only gave us a "Smile", but we even got a Laugh from a couple of these images... LOL... took a bit to stop coughing... but we were still Smiling.... a very pleasant day to you and yours...

Bob Johns said...

Can't climb the ladder with a penis in your hand blah ha ha has me rolling! But wait does the pertain to the corporate ladder as well?

Lynn said...

These are all hilarious! Love the Canadian spin on it. :)

Birdie said...

I don't know which I love more. The posts or the content comments.

How on earth does staying pure equate with dating Hitler?

And yes, the CRTC. I do have t admit some of the best music is on CBC Radio.

Jono said...

Those rungs have a familiar feel. Was it good for you, eh?

The Happy Whisk said...

I actually new that about you guys, but then, I can look out my window and see you so ...there's that. But yeah, I remember when Bryan Adams and a few more musicians tried to fight it. Interesting stuff.

PS: Loved the penis one. That's funny.

Anonymous said...

BDSM in the Bronx, huh?

No wonder NY is so popular.

FYI, I made the big move away from Blogger and can be found at:

Elsie Amata

Janie Junebug said...

Stay pure or I'm dating Hitler? What about all the men who got STDs during both world wars? The women are always the evil ones.


Bill Lisleman said...

these are great - can that anti masturbation one actually be real? They could also point out that you can't climb that ladder (a ladder really?) if you are having any type of sex. Sex on a tall ladder would be dangerous but if you climbing on the heaven ladder then you are already dead. Hmm, the logic here is getting too twisted. said...

Jesus is watching porn? That renews my faith. Good for Him.
Another great collection of funnies, Debra.
Thank you.

Empty Nest Insider said...

Yep, he does look a little like Reggie with a tiny stash. Now I'll think twice about using a ladder. This was fun!


Mark said...

If Jesus really wanted us to get into heaven he would have made it an escalator.

Silke Powers said...

OMG you made me laugh this morning! Especially that billboard - which, living in the South is all too real... :)

e said...

That tea gif is brilliant. Really nicely made! Soothing.

Stay away from penis... good advice!

Willym said...

Snort... snicker....

This N That said... the ladder...

Magaly Guerrero said...

British porn looks super delicious!

Magaly Guerrero said...

And yes, NYC transportation is rather rough. But we like it. :-D

John M said...

Great collection, thanks.

Professor Chaos said...

It's possible the Hitler poster may have been drawn by the Archie comics guy. He did some really horrible Christian comic books in the 1970s

baili said...

thank you for sharing your light side my dear !

Davoh said...

What follows is a data listing that someone left in the page.
+++
**Isomers (computed, isolated molecules, 298.15 K)**

C11H11NO4S (±0.3 kcal/mol):

isomer: enthalpy above the lowest of these (kcal/mol)
CSC(=O)/C=C\[C@@H](O)c1ccc([N+](=O)[O-])cc1: 0.0
CSC(=O)/C=C/[C@@H](O)c1ccc([N+](=O)[O-])cc1: 0.4

C6H8O2 (±0.4 kcal/mol):

C=C[C@@H]1CCC(=O)O1: 0.0
C=C(O)/C=C\C(C)=O: 13.7
C=C(C)[C@@H]1COC1=O: 14.3
C/C(C=O)=C\[C@@H]1CO1: 37.3

C13H20N5OPS (±0.9 kcal/mol):

CP(C)[C@@H]1NCC[C@@](C)([C@@H](O)c2cc3cnnnc3[nH]2)S1: 0.0
CN(C)[C@@](c1ccsn1)(c1cnnc(N)c1CO)P(C)C: 0.7

C13H18FN3O (±0.3 kcal/mol):

NN[C@@H]1CCOCC[C@]1(F)/C=N/c1ccccc1: 0.0
NN[C@@H]1CCOCC[C@@]1(F)/C=N/c1ccccc1: 0.7
NN[C@@H]1CCOCC[C@@]1(F)/C=N\c1ccccc1: 6.0
NN[C@@H]1CCOCC[C@]1(F)/C=N\c1ccccc1: 7.2

C11H13NO3 (±0.7 kcal/mol):

CC(=O)N[C@@H](CC(=O)O)c1ccccc1: 0.0
O=C(Nc1ccccc1)[C@@H]1CCOCO1: 29.1
NCCC(=O)/C=C(\O)Oc1ccccc1: 33.9
COc1ccc(C(=O)C(=O)N(C)C)cc1: 39.0
CN(COc1ccccc1)C(=O)CC=O: 39.8
CC(C)(C)c1cc(C=O)cc([N+](=O)[O-])c1: 86.9

C7H13NO5S (±0.6 kcal/mol):

CC(=O)OCN(C)C(=O)CS(C)(=O)=O: 0.0
CC(=O)OCC(=O)N(C)CS(C)(=O)=O: 3.0
COC(=O)CN(C)C(=O)CS(C)(=O)=O: 5.6
CC(=O)O[C@@H]1CN(S(C)(=O)=O)CCO1: 12.3

C11H11ClO2S (±0.2 kcal/mol):

C[S@@](=O)/C=C/C(=O)Cc1ccc(Cl)cc1: 0.0
C[S@@](=O)/C=C\C(=O)Cc1ccc(Cl)cc1: 2.3

C9H11F3N2O3 (±0.7 kcal/mol):

CCOc1nc[nH]c1C(=O)[C@@H](CO)C(F)(F)F: 0.0
COCc1nc(OC(F)(F)F)n(C)c1C(C)=O: 11.1
COc1cc(NCOC(F)(F)F)ccc1NO: 44.4
+++

" .. and that, Jimmy; is the tale of my first colonoscopy .."
(there is, Jimmy; no way that i could tell you the anecdote of the first (and last) time i put my penis into someone elses anus ...
Long time ago).

yellowdoggranny said...

some of my favorite tv shows are canadian tv shows..Cardinal is over and that makes me sad.

AntiquityTravelers said...

the hubby wants to know why I'm laughing silly .... particularly like the 'Jesus is watching you' just tempting you to go right on in to that adult video store. Given the blue skies, I would imagine this is somewhere in the 'Bible Belt' ha!

Magic Love Crow said...

I can't stop laughing Debra! LOL! Thank you!!! Hope you're having a delicious weekend! LOL!

Ol'Buzzard said...

Heaven without sex, liquor, pot, nudity or tobacco (did enjoy tobacco once upon a time) - no place I want to go to.
the Ol'Buzzard

Fundy Blue said...

LOL! Just what I needed to distract me as I listen to all the depressing Washington DC news.